The latest tricks of net threats you don't know

The temperature is getting warmer, and there are many people who have a new gate.In order to make your new life enjoyable and secure, you should also pay attention to the security around the digital.

Although the media has become noisy for a while, the threat of the web, such as viruses, personal information acquisition, and monetary demands, is still appearing one after another.In addition, not only devices such as personal computers and smartphones, but in recent years, smart home appliances and IoT equipment have become connected to the Internet, and attacks that have pierced those vulnerabilities have increased.Here are some of the threats of the Internet that will not be able to do it because you are relieved because you have a security software.

~~~
Crystal structure (computed, machine-learned potential, ±0.05 eV per atom)

### NaCrN
Space group P6_3mc (No. 186), 6 atoms in the conventional cell
Cell: a = 3.109 Å, c = 10.385 Å
Na ×2; neighbours 3 N at 2.60 Å
Cr ×2; neighbours 3 N at 1.89 Å
N ×2; neighbours 3 Cr at 1.89 Å, 3 Na at 2.60 Å
Volume 43.5 Å³ per formula unit, formation energy −0.33 eV per formula unit

---

Crystal structures (±0.04 eV/atom)

### Np2Cr3N4O16
Space group P-1 (No. 2), 50 atoms in the conventional cell
Cell: a = 8.625 Å, b = 9.877 Å, c = 10.318 Å, α = 111.03 °, β = 93.71 °, γ = 95.00 °
Np ×2; neighbours 7 O at 1.74–2.42 Å
Np ×2; neighbours 8 O at 1.79–2.69 Å
Cr ×2; neighbours 4 O at 1.58–1.76 Å
Cr ×2; neighbours 4 O at 1.57–1.78 Å
Cr ×2; neighbours 4 O at 1.58–1.75 Å
N ×2; neighbours 1 N at 1.10 Å
N ×2; neighbours 1 N at 1.10 Å
N ×2; neighbours 1 N at 1.10 Å
N ×2; neighbours 1 N at 1.10 Å
O ×2; neighbours 1 Np at 1.74 Å
O ×2; neighbours 1 Np at 1.74 Å
O ×2; neighbours 1 Np at 1.79 Å
O ×2; neighbours 1 O at 1.34 Å, 2 Np at 2.41–2.55 Å
O ×2; neighbours 1 Cr at 1.74 Å, 2 Np at 2.30–2.42 Å
O ×2; neighbours 1 Cr at 1.76 Å, 2 Np at 2.23–2.42 Å
O ×2; neighbours 1 Cr at 1.58 Å
O ×2; neighbours 1 Cr at 1.58 Å
O ×2; neighbours 1 Cr at 1.78 Å, 1 Np at 2.04 Å
O ×2; neighbours 1 Cr at 1.76 Å, 1 Np at 2.08 Å
O ×2; neighbours 1 Cr at 1.58 Å
O ×2; neighbours 1 Cr at 1.57 Å
O ×2; neighbours 1 Cr at 1.75 Å, 2 Np at 2.31–2.37 Å
O ×2; neighbours 1 Cr at 1.61 Å, 1 Np at 2.69 Å
O ×2; neighbours 1 Cr at 1.71 Å, 1 Np at 2.18 Å
O ×2; neighbours 1 Cr at 1.58 Å
Volume 406.5 Å³ per formula unit, formation energy -1.583 eV/atom

---

### Cr3NO8
Space group C2 (No. 5), 24 atoms in the conventional cell
Cell: a = 8.527 Å, b = 5.383 Å, c = 7.766 Å, β = 99.21 °
Cr ×2; neighbours 6 O at 1.85–1.93 Å
Cr ×4; neighbours 4 O at 1.57–1.71 Å
N ×2
O ×4; neighbours 1 Cr at 1.57 Å
O ×4; neighbours 2 Cr at 1.70–1.88 Å
O ×4; neighbours 2 Cr at 1.71–1.85 Å
O ×4; neighbours 2 Cr at 1.65–1.93 Å
Volume 175.9 Å³ per formula unit, formation energy -1.062 eV/atom

---

### CrN2O4
Space group P-1 (No. 2), 14 atoms in the conventional cell
Cell: a = 5.146 Å, b = 5.217 Å, c = 7.892 Å, α = 78.87 °, β = 78.81 °, γ = 79.44 °
Cr ×2; neighbours 4 O at 1.59–2.10 Å, 1 N at 1.95 Å
N ×2; neighbours 1 O at 1.35 Å, 1 N at 1.46 Å, 1 Cr at 1.95 Å
N ×2; neighbours 1 O at 1.15 Å
O ×2; neighbours 1 N at 1.35 Å, 1 Cr at 1.85 Å
O ×2; neighbours 1 N at 1.15 Å, 1 Cr at 2.10 Å
O ×2; neighbours 1 Cr at 1.59 Å
O ×2; neighbours 1 Cr at 1.60 Å
Volume 100.8 Å³ per formula unit, formation energy -0.274 eV/atom


# Crystal structures (computed, from a machine-learned potential, ±0.7 kcal/mol per atom)

### GdOF
Space group R-3m (No. 166), 18 atoms in the conventional cell
Cell: a = 3.843 Å, c = 19.122 Å
Gd ×6 at 0.0000 0.0000 0.2419; neighbours 4 O at 2.29 Å, 4 F at 2.44–2.46 Å
O ×6 at 0.0000 0.0000 0.1214; neighbours 4 Gd at 2.29 Å
F ×6 at 0.3333 0.6667 0.0362; neighbours 4 Gd at 2.44–2.46 Å
Volume 40.8 Å³ per formula unit, formation energy -287 kcal/mol

### Gd6S3O2F8
Space group Pm (No. 6), 38 atoms in the conventional cell
Cell: a = 13.123 Å, b = 3.738 Å, c = 13.216 Å, β = 119.73 °
Gd ×1 at 0.3891 0.5000 0.8615; neighbours 3 F at 2.30–2.44 Å, 2 O at 2.34 Å, 4 S at 2.94–3.01 Å
Gd ×1 at 0.4738 0.5000 0.6040; neighbours 3 O at 2.31 Å, 2 F at 2.36–2.47 Å, 4 S at 2.96–3.11 Å
Gd ×1 at 0.1377 0.5000 0.5240; neighbours 3 F at 2.32–2.43 Å, 2 O at 2.36 Å, 4 S at 2.93–2.98 Å
~~~

The actual situation of the threat of the web targeting IoT equipment

If you are conscious of security, you will have security software on your computer.In addition, some people may have installed security software on smartphones and have a perfect system.Indeed, if security software is introduced, those devices will be protected by external attacks.However, how many people are paying attention to devices that cannot install software, such as smart TVs, smart speakers, game equipment, network cameras, and various IoT equipment that control home appliances?

In recent years, malware targeting such defenseless IoT equipment has been increasing.Here are new internet threats targeting recently newly confirmed IoT devices.

"Reaper" to increase the first soldier of DDOS attacks

In October 2017, the existence of malware called "Reaper" aimed at IoT equipment was confirmed."Reaper" is a malware that hijacks the device by hitting a known vulnerabilities and botting it to remotely control it.The target is a variety of network cameras, NAS, servers, routers, etc. equipped with Linux -based OSs, and it is said that millions have already been said to be millions that have been infected with this malware.It is said that a botnet is built.

Once an attacker is issued by an attacker, the infected device will launch DDOS and other attacks all at once.

The scary thing about the bot is that unless a remote control order is given, it is unknown that it is lurking quietly and infected with the user.And if an attack order is issued, you will become a perpetrator who will cause a large -scale disability without knowing it.This Reaper can send and attack program sources, which can cause more damage than DDOS.

Reference: Bot "Reaper" aiming for IoT devices, infection with millions of network devices

"Brickerbot" that makes IoT equipment unusable

"Brickerbot", which was confirmed in April 2017, is a malware that makes IoT equipment completely unusable, and is worse than bots.The attack method is to connect a total hit attack aiming for the initial setting ID and password of the IoT device.By changing the set value, hindering the connection to the Internet, reducing the operation, or deleting the files in the device, executing an unauthorized Linux command will eventually fall into use.。

Be careful not to use IoT devices that have been introduced to live a more comfortable life because of the lack of security management.

Reference: Malware that makes IoT devices "unusable", "Brickerbot"

"PERSIRAI" to bot a network camera

"PERSIRAI" is a malware that invades the management screen of the network camera, abuses the open port, runs a command, and dung and botes malware.While following the conventional malware infection method, new methods are incorporated, and the influential network camera is over 1000 models.It has the ability to infect not only DDOS attacks with remote orders, but also other network cameras one after another. あなたが知らないネット脅威の最新手口

Reference: "PERSIRAI" that botes a network camera

Although the number of IoT equipment, including smart speakers, is increasing, unlike information terminals such as PCs and smartphones, there are many percentage of people who introduce them in a sense of home appliances, and the security awareness of users is still so not have.The login ID and password remain in the initial state, or the update is neglected and there are no vulnerability measures.However, as long as the network is connected, it is necessary to change the awareness that any device will be amazing.

All network connected devices need security measures!

In this way, in modern times, not only PCs and smartphones, but also all network connection devices in the home are threatened.Security measures are indispensable to protect such threats.

Many people think "I'm okay."But it's too late after being damaged.First of all, be sure to introduce security software on your computer or smartphone.

PCs and smartphones can be taken with security software, but what should I do with IoT equipment?Therefore, I would like to recommend the trend micro "Virus Buster for Home Network", which can protect network connection devices at home.

↑ Package of the trend micro "virus buster for home network".It is necessary to update the service contract every year

(calculated results from elsewhere)
## Crystal structures (calculated, ±4 kJ/mol per atom)

NaSn2F5
Space group P4_2/nbc (No. 133), 64 atoms in the conventional cell, origin choice 2
Cell: a = 8.933 Å, c = 13.507 Å
Na ×4 at 0.7500 0.7500 0.5000; neighbours 8 F at 2.35–2.43 Å
Na ×4 at 0.7500 0.7500 0.7500; neighbours 6 F at 2.21–2.42 Å
Sn ×16 at 0.9289 0.4143 0.6181; neighbours 4 F at 2.05–2.48 Å
F ×8 at 0.0582 0.0582 0.7500; neighbours 2 Sn at 2.20 Å, 1 Na at 2.42 Å
F ×16 at 0.0988 0.1564 0.1359; neighbours 1 Sn at 2.05 Å, 2 Na at 2.21–2.43 Å
F ×16 at 0.6179 0.5361 0.0501; neighbours 2 Sn at 2.06–2.48 Å, 1 Na at 2.35 Å
Volume 134.7 Å³ per formula unit, formation energy -1971 kJ/mol

---

Na2SnF6
Space group P4_2/mnm (No. 136), 18 atoms in the conventional cell
Cell: a = 5.019 Å, c = 10.021 Å
Na ×4 at 0.5000 0.5000 0.3364; neighbours 6 F at 2.24–2.33 Å
Sn ×2 at 0.5000 0.5000 0.0000; neighbours 6 F at 1.96 Å
F ×4 at 0.2240 0.2240 0.0000; neighbours 1 Sn at 1.96 Å, 2 Na at 2.28 Å
F ×8 at 0.1860 0.1860 0.3557; neighbours 1 Sn at 1.96 Å, 2 Na at 2.24–2.33 Å
Volume 126.2 Å³ per formula unit, formation energy -2550 kJ/mol
Same arrangement of atoms: Cr2VO6, SrCa2I6, Mn2TeO6, Li2TiF6

---

NaSrTiF6
Space group P2_12_12_1 (No. 19), 36 atoms in the conventional cell
Cell: a = 5.418 Å, b = 9.497 Å, c = 10.196 Å
Na ×4 at 0.5519 0.1508 0.5812; neighbours 6 F at 2.23–2.35 Å
Sr ×4 at 0.0089 0.8114 0.6746; neighbours 7 F at 2.37–2.63 Å
Ti ×4 at 0.5316 0.4955 0.6291; neighbours 6 F at 1.91–2.02 Å
F ×4 at 0.7022 0.6456 0.0918; neighbours 1 Ti at 2.01 Å, 2 Na at 2.24–2.35 Å, 1 Sr at 2.63 Å
F ×4 at 0.7243 0.1178 0.7906; neighbours 1 Ti at 1.99 Å, 1 Na at 2.35 Å, 1 Sr at 2.37 Å
F ×4 at 0.7117 0.6627 0.5525; neighbours 1 Ti at 2.02 Å, 2 Sr at 2.48–2.57 Å
F ×4 at 0.6684 0.8284 0.8227; neighbours 1 Ti at 1.98 Å, 1 Na at 2.29 Å, 1 Sr at 2.39 Å
F ×4 at 0.8600 0.0031 0.5347; neighbours 1 Ti at 1.91 Å, 1 Na at 2.23 Å, 1 Sr at 2.45 Å
F ×4 at 0.6965 0.5078 0.7956; neighbours 1 Ti at 1.92 Å, 1 Na at 2.29 Å, 1 Sr at 2.47 Å
Volume 131.2 Å³ per formula unit, formation energy -3220 kJ/mol

---

NaSrVF6
Space group P2_12_12_1 (No. 19), 36 atoms in the conventional cell
Cell: a = 5.364 Å, b = 9.338 Å, c = 10.284 Å
Na ×4 at 0.5405 0.1492 0.5858; neighbours 6 F at 2.22–2.36 Å
Sr ×4 at 0.0079 0.8135 0.6749; neighbours 7 F at 2.37–2.72 Å
V ×4 at 0.5360 0.4987 0.6255; neighbours 6 F at 1.91–1.98 Å
F ×4 at 0.7122 0.6433 0.0865; neighbours 1 V at 1.93 Å, 2 Na at 2.23–2.35 Å, 1 Sr at 2.72 Å
F ×4 at 0.7089 0.1198 0.7958; neighbours 1 V at 1.91 Å, 1 Na at 2.36 Å, 1 Sr at 2.38 Å
F ×4 at 0.7203 0.6606 0.5473; neighbours 1 V at 1.98 Å, 2 Sr at 2.48–2.56 Å
F ×4 at 0.6591 0.8347 0.8152; neighbours 1 V at 1.95 Å, 1 Na at 2.28 Å, 1 Sr at 2.37 Å
F ×4 at 0.8577 0.0075 0.5347; neighbours 1 V at 1.91 Å, 1 Na at 2.22 Å, 1 Sr at 2.45 Å
F ×4 at 0.7163 0.5179 0.7872; neighbours 1 V at 1.93 Å, 1 Na at 2.26 Å, 1 Sr at 2.45 Å
Volume 128.8 Å³ per formula unit, formation energy -3062 kJ/mol

---

Na3TaF6
Space group C2/m (No. 12), 20 atoms in the conventional cell
Cell: a = 9.928 Å, b = 5.616 Å, c = 5.818 Å, β = 123.49 °
Na ×4 at 0.2536 0.0000 0.2144; neighbours 5 F at 2.28–2.36 Å
Na ×2 at 0.0000 0.5000 0.0000; neighbours 6 F at 2.19–2.43 Å
Ta ×2 at 0.0000 0.0000 0.5000; neighbours 6 F at 2.06–2.08 Å
F ×4 at 0.2703 0.5000 0.4182; neighbours 1 Ta at 2.06 Å, 2 Na at 2.28–2.43 Å
F ×8 at 0.0825 0.2283 0.8334; neighbours 1 Ta at 2.08 Å, 3 Na at 2.19–2.36 Å
Volume 135.3 Å³ per formula unit, formation energy -2764 kJ/mol

---

Na2TcF6
The page goes on here.

"Virus Buster for Home Network" is a hardware -type security device in a palm -sized black box.Just connecting to a router and installing the app on the smartphone or tablet of the management?

↑ The palm -sized body is very simple

To easily introduce the mechanism, all network connection devices are always exchanged through routers when communicating with the outside.By incorporating this product into a home network, checking the communication of PCs, smartphones, and IoT equipment through the router, blocking access to malicious sites, blocking unauthorized communication, invading malware?It is possible to prevent it before.

↑ Just connect the power and connect the wired LAN port to the router.Wait for a few minutes until the LED lamp turns green

The settings are set from the smartphone or tablet management app.In the management app, all devices connected to the network can be visualized and you can register the users on each device.By doing so, you can check that the non -actually used devices are connected to the home network, and to restrict access to adult sites and dating sites on your child's smartphone, or overdo the game.In order to deal with, it is possible to decide the time when the Internet can be used.

* Effective functions for devices connected to a network at home.

↑ Security information can be checked together, and filtering can be set for all devices.If you register the user in the device, it is possible to set it for each user.

Even without special settings, you can block access to fraudulent sites and monitor the network into the network, and protect them from unauthorized remote control.Security devices are painful to realize the benefits, but since communication history is left, what kind of attack you were attacked, what sites you tried to access, and are frequently used apps on smartphones.You can check the usage status.You can always see how the IoT devices used at home are protected, so they dispel the anxiety, "Is this box working properly?"

↑ If you turn on the notification, you will be notified to the management app and the history will remain.

Spring, where the year changes and new life, such as new members of society, enrollment and advancement, is a good opportunity to review home security.Now that IoT devices are growing in the home, we will introduce the "Virus Buster for Home Network" immediately to protect the safety of the home.

* This product is effective when you want to protect Internet connection devices that cannot install security software from hijacking or remote control, or want to defend access to harmful sites at once.

* Since USB memory and virus attached to e -mails are not attacked on the network, or when using terminals outside the network at home, it is not eligible for protection of this product, so PCs and smartphones are conventional security.I need software.

Provided: Trend Micro